[Given]
+++
# Geometry and vibrations of Fc1csc(C2CC2)n1, C6H6FNS, computed (isolated molecules, Å, at the energy minimum)

Vibrational wavenumbers, cm⁻¹: 49, 150, 152, 271, 339, 360, 430, 563, 591, 597, 683, 720, 747, 808, 831, 881, 905, 912, 1003, 1062, 1093, 1108, 1122, 1141, 1174, 1213, 1227, 1382, 1423, 1465, 1507, 1529, 1588, 3152, 3155, 3187, 3245, 3258, 3283
Zero-point energy: 2.994 eV
Entropy at 298.15 K (vibrations below 60 cm^-1 counted as 60): 370.4 J/(mol K)
Rotational constants (GHz): 2.493, 1.053, 0.786

15
Fc1csc(C2CC2)n1 C6H6FNS
H 1.3711 1.7729 -2.1010
H -2.5103 -0.5355 2.9980
N -0.9682 -0.7318 0.0250
H 1.3483 -1.2120 -1.2600
H 1.6132 1.4004 0.3586
C 1.7393 -0.2103 -1.1709
H 2.8115 -0.1096 -1.2313
H -0.0659 0.6363 -2.1138
C -0.1356 0.1414 0.5287
C -1.8547 -0.4225 2.1549
F -2.8478 -1.9090 0.6025
C 0.8876 0.9029 -1.6851
S -0.4925 0.6190 2.1469
C 1.0184 0.6897 -0.1958
C -1.9142 -1.0318 0.9432


Reaction thermochemistry, computed (isolated molecules, 298.15 K, ±5 kJ/mol)

reaction	ΔH (kJ/mol)
CCC(C)(C)c1nccn1C(O)C(OC)c1cc(C)c(F)nn1 + chlorine, ClCl ⇌ COC(c1cc(C)c(F)nn1)C(O)n1ccnc1C(C)(C)C(C)Cl + hydrogen chloride, Cl	-124.0
CCC(C)(C)c1nccn1C(O)C(OC)c1cc(C)c(F)nn1 ⇌ CCC(C)(C)c1nccn1C=C(OC)c1cc(C)c(F)nn1 + water, O	38.1
+++

[Exercise]
Count the lines further up that hold "energy"?

[Solution]
2

Ocd my new pc

Finally got around to installing my new fan bought this


XIGMATEK HDT-S1283 120mm Rifle CPU Cooler - Retail
Far better and about 40 bucks cheaper than a Zalman

And ended up with this

700 mhz, did nothing but adjust the Bus speed, next is memory, timings and voltages. Ill be hitting 4.00 no problems, plus being stable.

wtf did you just say

ok i built a new motor and put a turbo on it, it runs 16 lbs of boost on 89 octane and no tuning is required.

lol better?

So… you put a radiator in your computer? lol

ummmmmm i’m lost.

wow those are great #s !!!


people still overclock pc’s?

Is the benefit worth the price of those $$$ zalmans?

Back in the day I would overclock celerons and athlon xp’s…

That was the good ol days…

Wow, it tells you how fast you can get to TJ Max? Which one, by McKinley mall or transit?

Overclocking still has huge benefits. You still have headroom to get to 4.0ghz. Those temps are good. Keep goin!

Also, I wouldnt go as far as saying that HS is far better than a zalman. Ive got a zalman 9700 and my 3.6ghz q6600 never gets above 55c. Even for it to get that high the room temp has to be in the mid 80s.

Huge nerd… :bloated:

I also see this … with that FMIC he shold get there and not overheat

really what is going on in here what is “overclocking” and such… is there a way to turn up a computer and make it run faster with out adding more ram and such… really i would like to know

ok to me this means .^^^… also i would not say in highschool b/c i am far better then mr zalman (my tech teacher) i bought him a apple and he has never given me above a 55% on any test … his classroom is always over roomtemp i think it is about 80* in there some days

ok im not a ass but it sounded good in my head… at the time and i was going to take it all off but you know what i dont even care right now

well for the price its a hell of alot better, all the reviews ive read put this at the top for price and temp. I have to still mess with the voltage and memory next.

those processors are so easy to oc, they take pretty much everything you throw at them. nice numbers.

very nice :tup:

Absolutely worth the price. The e6750 I built a few months back is runs beautifully at 3.8GHz on a Zalman 9700. I couldn’t get 3.9 stable in prime95, and 4.0 would post but not boot windoze.

Nice numbers from the Wolfdale - I’ll be building one of these in a few weeks for a buddy of mine.

Also bought a nice retainer for the heatsink, stupid intel and its pushpin locking mech, too much stress on the mobo, now with the retainer on the back of the mobo its perfect, no more warping. The heatsink is the biggest thing i have ever seen, i need to take pics, cause stock photos do not do it justice lol.

dunno, wouldent buy a zalman as of now, there are better/cheaper out there with new technology

why not just submerge the comp in minerial oil like the other thread, nothing could cool it better could it?


I just ordered some OCZ thermal paste, the shit that came with the cooler is garbage silicone based crap. Should get my temps even lower with some good paste.

^ damn, wish I knew you needed some. I have a tube of the shit laying around that will probably get lost before it gets used again.